By Bill Britt
Alabama Political Reporter
As a general rule any law written by the hand of man is burdened with unintended consequences. Only the ten commandments handed down by God to Moses are without unintended consequences. Naturally a trial lawyer or the ACLU would sue God over the big ten but many don’t know Him or believe that He exists.
Pasted in at this point: a table of results
____________
Calculated reaction thermochemistry (isolated molecules, 298.15 K, ±0.4 to 1.2 kcal/mol)

{"reaction": "NC(Cl)OCCl + hydrogen chloride (Cl) → NCOCCl + chlorine (ClCl)", "type": "reverse of the chlorination of a saturated carbon", "delta_h_kcal_per_mol": 32.9}
{"reaction": "NCOCO + hydrogen chloride (Cl) → NCOCCl + water (O)", "type": "reverse of the exchange of chlorine for hydroxyl", "delta_h_kcal_per_mol": -1.5}
{"reaction": "NCOC(Cl)Cl + hydrogen chloride (Cl) → NCOCCl + chlorine (ClCl)", "type": "reverse of the chlorination of a saturated carbon", "delta_h_kcal_per_mol": 28.4}
{"reaction": "ClC[SiH2]Cl + hydrogen chloride (Cl) → C[SiH2]Cl + chlorine (ClCl)", "type": "reverse of the chlorination of a saturated carbon", "delta_h_kcal_per_mol": 23.5}
{"reaction": "N#CC1(Br)CCCC1c1ccco1 → N#CC1=CCCC1c1ccco1 + hydrogen bromide (Br)", "type": "reverse of the addition of hydrogen bromide to the C=C bond", "delta_h_kcal_per_mol": 9.7}
{"reaction": "N#CC1=CCC(Cl)C1c1ccco1 + hydrogen chloride (Cl) → N#CC1=CCCC1c1ccco1 + chlorine (ClCl)", "type": "reverse of the chlorination of a saturated carbon", "delta_h_kcal_per_mol": 29.4}
{"reaction": "N#CC1=CC(Cl)CC1c1ccco1 + hydrogen chloride (Cl) → N#CC1=CCCC1c1ccco1 + chlorine (ClCl)", "type": "reverse of the chlorination of a saturated carbon", "delta_h_kcal_per_mol": 29.5}
{"reaction": "N#CC1C(Br)CCC1c1ccco1 → N#CC1=CCCC1c1ccco1 + hydrogen bromide (Br)", "type": "reverse of the addition of hydrogen bromide to the C=C bond", "delta_h_kcal_per_mol": 12.8}
{"reaction": "NCC1(OCc2ccc(O)cc2)c2ccc(S)cc2SCC1Cl + hydrogen chloride (Cl) → NCC1(OCc2ccc(O)cc2)CCSc2cc(S)ccc21 + chlorine (ClCl)", "type": "reverse of the chlorination of a saturated carbon", "delta_h_kcal_per_mol": 28.3}
{"reaction": "COC1(CN)CCSc2cc(S)ccc21 + Cc1ccc(O)cc1 → NCC1(OCc2ccc(O)cc2)CCSc2cc(S)ccc21 + methane (C)", "type": "reverse of the exchange of groups with methane", "delta_h_kcal_per_mol": -5.5}
{"reaction": "NCC1(OCc2ccc(O)cc2)CCSc2cc(S)c([N+](=O)[O-])cc21 + water (O) → NCC1(OCc2ccc(O)cc2)CCSc2cc(S)ccc21 + nitric acid (O[N+](=O)[O-])", "type": "reverse of the nitration of the aromatic ring with nitric acid", "delta_h_kcal_per_mol": 31.2}
{"reaction": "NCC1(OCc2ccc(O)cc2)CCSc2cc(S)cc([N+](=O)[O-])c21 + water (O) → NCC1(OCc2ccc(O)cc2)CCSc2cc(S)ccc21 + nitric acid (O[N+](=O)[O-])", "type": "reverse of the nitration of the aromatic ring with nitric acid", "delta_h_kcal_per_mol": 23.2}
{"reaction": "CN=C(C=C(O)CO)C[SiH3] + water (O) → O=C(C=C(O)CO)C[SiH3] + methylamine (CN)", "type": "reverse of the imine formation with methylamine", "delta_h_kcal_per_mol": 1.2}
{"reaction": "N#CC(O)(C=C(O)CO)C[SiH3] → O=C(C=C(O)CO)C[SiH3] + hydrogen cyanide (C#N)", "type": "reverse of the addition of hydrogen cyanide to the carbonyl group", "delta_h_kcal_per_mol": -3.5}
{"reaction": "O=C(C=C(O)C(O)Cl)C[SiH3] + hydrogen chloride (Cl) → O=C(C=C(O)CO)C[SiH3] + chlorine (ClCl)", "type": "reverse of the chlorination of a saturated carbon", "delta_h_kcal_per_mol": 31.5}
{"reaction": "O=C(C=C(O)CO)C([SiH3])Cl + hydrogen chloride (Cl) → O=C(C=C(O)CO)C[SiH3] + chlorine (ClCl)", "type": "reverse of the chlorination of a saturated carbon", "delta_h_kcal_per_mol": 24.2}
{"reaction": "CSc1c([N+](=O)[O-])ccc2cc(Cl)[nH]c12 + water (O) → CSc1cccc2cc(Cl)[nH]c12 + nitric acid (O[N+](=O)[O-])", "type": "reverse of the nitration of the aromatic ring with nitric acid", "delta_h_kcal_per_mol": 27.2}
____________
Back to the piece.
In light of this, it should come as no surprise that Alabama has laws that create problems beyond the imaginings of the lawmakers.
Lately, the Governor, Speaker of the House, the President Pro tem of the Senate have been beaten like a rented mule over the immigration law.
-- a data listing --
# Geometry and vibrations (calculated, gas phase, Å, at the energy minimum)

## CC(C)(C)CCCS(C)(=O)=O, C8H18O2S

29
CC(C)(C)CCCS(C)(=O)=O C8H18O2S
C -0.203 -2.587 -0.845
C 0.976 -1.817 -0.253
C 1.121 -2.162 1.228
C 2.253 -2.225 -0.985
C 0.790 -0.305 -0.444
C -0.440 0.303 0.219
C -0.501 1.802 -0.046
S -1.939 2.501 0.726
C -1.836 4.216 0.316
O -3.101 1.962 0.080
O -1.789 2.376 2.148
H -0.023 -3.661 -0.779
H -0.344 -2.334 -1.897
H -1.132 -2.374 -0.316
H 1.336 -3.225 1.347
H 0.211 -1.946 1.786
H 1.940 -1.601 1.681
H 2.180 -1.998 -2.050
H 2.433 -3.295 -0.880
H 3.118 -1.695 -0.584
H 0.751 -0.099 -1.519
H 1.684 0.201 -0.064
H -0.419 0.140 1.297
H -1.352 -0.155 -0.163
H -0.576 2.016 -1.113
H 0.366 2.317 0.369
H -2.706 4.681 0.774
H -1.872 4.331 -0.763
H -0.924 4.633 0.735

Frequencies (harmonic, cm-1): 22, 46, 79, 107, 114, 192, 198, 207, 233, 273, 279, 306, 313, 336, 367, 368, 410, 422, 479, 513, 541, 727, 750, 778, 786, 836, 938, 951, 953, 960, 962, 979, 1002, 1029, 1068, 1078, 1088, 1137, 1182, 1223, 1266, 1266, 1294, 1319, 1348, 1353, 1353, 1378, 1401, 1405, 1405, 1431, 1457, 1464, 1465, 1483, 1487, 1494, 1494, 1514, 1515, 1516, 1526, 3002, 3022, 3026, 3030, 3043, 3051, 3062, 3065, 3098, 3100, 3100, 3104, 3105, 3111, 3114, 3126, 3168, 3175
Zero-point energy: 160.6 kcal/mol
Entropy at 298.15 K (vibrations below 60 cm^-1 counted as 60): 486.0 J/(mol K)
Rotational constants (GHz): 2.245, 0.366, 0.365

## N#Cc1ccccc1C(=O)C[N+](=O)[O-], C9H6N2O3

20
N#Cc1ccccc1C(=O)C[N+](=O)[O-] C9H6N2O3
N 1.463 2.701 -0.653
C 1.323 1.559 -0.521
C 1.195 0.138 -0.367
C 2.359 -0.614 -0.559
C 2.327 -1.994 -0.442
C 1.130 -2.634 -0.141
C -0.027 -1.893 0.043
C -0.018 -0.501 -0.062
C -1.340 0.173 0.173
O -2.348 -0.485 0.259
C -1.406 1.685 0.329
N -2.780 2.044 0.765
O -3.581 2.336 -0.105
O -3.002 2.003 1.964
H 3.279 -0.101 -0.799
H 3.232 -2.565 -0.587
H 1.097 -3.710 -0.049
H -0.966 -2.374 0.274
H -1.219 2.189 -0.615
H -0.718 2.042 1.090

Frequencies (harmonic, cm-1): 12, 63, 80, 110, 122, 158, 176, 212, 301, 380, 408, 440, 475, 488, 557, 579, 585, 607, 661, 711, 742, 784, 797, 871, 908, 957, 988, 1003, 1020, 1023, 1071, 1120, 1183, 1212, 1226, 1238, 1297, 1328, 1377, 1410, 1442, 1479, 1517, 1615, 1628, 1641, 1756, 2278, 3106, 3175, 3198, 3208, 3217, 3223
Zero-point energy: 87.4 kcal/mol
Entropy at 298.15 K (vibrations below 60 cm^-1 counted as 60): 457.9 J/(mol K)
Rotational constants (GHz): 1.313, 0.458, 0.360

## COC(=O)n1nnc2ccc(/C=N\c3ncc(C(N)=O)cn3)cc21, C14H11N7O3

35
COC(=O)n1nnc2ccc(/C=N\c3ncc(C(N)=O)cn3)cc21 C14H11N7O3
C 0.424 2.724 3.309
O 1.247 2.587 2.140
C 0.719 1.840 1.192
O -0.356 1.294 1.220
N 1.572 1.735 0.093
N 2.838 2.297 0.075
N 3.408 1.988 -1.023
C 2.548 1.204 -1.778
C 2.725 0.637 -3.040
C 1.673 -0.102 -3.541
C 0.474 -0.294 -2.814
C -0.562 -1.133 -3.458
N -1.482 -1.828 -2.920
C -1.592 -1.914 -1.530
N -0.760 -2.764 -0.920
C -0.829 -2.779 0.408
C -1.683 -1.945 1.121
C -1.636 -1.919 2.609
N -1.898 -0.696 3.158
O -1.400 -2.913 3.268
C -2.565 -1.183 0.366
N -2.549 -1.175 -0.965
C 0.293 0.292 -1.564
C 1.362 1.031 -1.071
H 0.983 3.371 3.973
H 0.265 1.752 3.767
H -0.529 3.172 3.044
H 3.643 0.777 -3.591
H 1.760 -0.561 -4.517
H -0.509 -1.171 -4.544
H -0.170 -3.460 0.932
H -1.695 0.127 2.613
H -1.776 -0.636 4.154
H -3.317 -0.566 0.842
H -0.626 0.211 -1.010
The article goes on here.
With close to 80 percent of Alabamians in favor of the immigration law, I would not encourage its opponents to hold their breath until the law is repealed.
The Governor and the legislature have more to consider than this one law, there is a need for unified attention on jobs, economic growth and the prosperity of our state.
Many times, lawmakers do too much lawmaking anyway and the unplanned challenges come from a multitude of lawmaking without regard to the full extent of the policy. All laws will be used by the lawless as well as the lawful.
One such law with unintended consequences can be illustrated in the RSA’s investments is hundreds of newspapers. Now I have worked in that industry for over twenty years and could have told Dr. Bronner that backing CNHI (Community News Holding Inc.) to the tune of one billion dollars—yes billion with a “B”—was a bad idea but he didn’t ask me.
Buying newspapers like the Cullman Times (a pretty good paper) the Saint Clair News-Aegis (Hum) and the now shuttered Leeds News was in my view akin to fiscal malpractice. Why? Not just because anyone with a modicum of investment foresight knew at the dawn of the new century that putting that kind on money in small and medium sizes newspapers was not a bright idea but that these small newspapers lived on a flawed business model that could not survive.
Not only has CNHI been bankrolled by RSA it is a tenant of the RSA moving its headquarters’ from Birmingham to RSA Dexter Tower Building in Montgomery.
Add to that, the city and Montgomery County offered $300,000 in incentives to pay moving costs for the company. The people of Alabama have a lot invested in a dying business.
Dr. Bronner is often referred to as the smartest man in the room. Whenever, I hear that statement referring to anyone, I ask, was anyone else there?
The handwriting has been hanging on the wall for years, as most small newspapers in Alabama only prosper because of government-sanctioned monopolies.
What follows is simulation data that someone left in the page.
~~~
Calculated enthalpies of homolysis (gas phase, 298.15 K, ±0.5 kcal/mol):

**NCc1ccnnc1**

| bond | radicals formed | enthalpy of homolysis (kcal/mol) |
| --- | --- | --- |
| C-N | [NH2] + [CH2]c1ccnnc1 | 74.0 |
| C-C | [CH2]N + [c]1ccnnc1 | 94.9 |
| N-H | [NH]Cc1ccnnc1 + [H] | 100.1 |
| C-H | N[CH]c1ccnnc1 + [H] | 79.1 |
| C-H | NCc1[c]cnnc1 + [H] | 111.6 |
| C-H | NCc1c[c]nnc1 + [H] | 108.6 |
| C-H | NCc1[c]nncc1 + [H] | 107.8 |

**C=CC(=O)OCCCO**

| bond | radicals formed | enthalpy of homolysis (kcal/mol) |
| --- | --- | --- |
| C-C | [CH]=C + O=[C]OCCCO | 106.0 |
| C-O | C=C[C]=O + [O]CCCO | 102.3 |
| C-O | C=CC([O])=O + [CH2]CCO | 93.4 |
| C-C | [CH2]OC(=O)C=C + [CH2]CO | 92.6 |
| C-C | [CH2]COC(=O)C=C + [CH2]O | 90.7 |
| C-O | [CH2]CCOC(=O)C=C + [OH] | 97.5 |
| C-H | [CH]=CC(=O)OCCCO + [H] | 112.7 |
| C-H | C=[C]C(=O)OCCCO + [H] | 112.6 |
| C-H | C=CC(=O)O[CH]CCO + [H] | 101.0 |
| C-H | C=CC(=O)OC[CH]CO + [H] | 100.1 |
| C-H | C=CC(=O)OCC[CH]O + [H] | 96.9 |
| O-H | C=CC(=O)OCCC[O] + [H] | 107.8 |
~~~
The big money that comes to these small newspaper is derived from “Legal Advertising,” this type of advertising consist of public notices from state, cities and counties governments, probates notices, tax rolls, voters list, foreclosures, and more. These can mean hundreds of thousands of dollars in profits for the newspaper and is mostly paid for with taxpayer dollars. By state law, only newspapers that meet certain federal standards for a second-class postal permit and other guidelines imposed by law may publish “Legal Notices.” There is usually only one such paper per county and because the law states that these notices must be run in a print newspaper this creates a monopoly. Therefore, the state, cities and counties are at the mercy of these paper who can charge whatever they please.
To start a newspaper to compete with these monopolies can cost hundreds of thousands of dollars., therefore there is seldom competition. In recent years, there has been an urging by probate judges and others for the legislature to change the law allowing legal notices to be placed online under a low bid contract but these efforts have year after year been killed by the Alabama Press Association and the democratic legislature. It has been widely believed that the democrats cozy relationship with the editorial boards would keep their monopolies safe. It has been rumored that the republican led legislature might open up legal advertising for competition, however that remains to be seen. Lately, rumors have surfaced that a better deal is being offered by some in the legislature so that the newspapers can keep their monopoly.
This is all an example of a law of unintended consequences, when this law was passed there were many newspapers that could accept legal advertising so, there was competition. Of course, this argues the idea that most every law should have a sunset provision, while not perfect a sunset law could allow many bad laws to disappear in the dead of night.
The days of print newspapers is not dead but the bell tolls. Is it not time for the laws to catch up to the people or are local governments suppose to keep handing over taxpayer dollars to government sanctioned monopolies forever?
Surely, the free market would offer reduced cost to state and local government saving much needed revenue and even offering a better delivery system via the internet? Or will we watch as monopolies still hold their own thanks to lack of will. Are we the people to be satisfied with unintended consequences? I think not.